Usage Statistics for

Summary Period: May 2024
Generated 01-Jun-2024 03:02 MSK

[Daily Statistics] [Hourly Statistics] [URLs] [Entry] [Exit] [Sites] [Referrers] [Search] [Agents] [Countries]

Monthly Statistics for May 2024
Total Hits 534258
Total Files 446072
Total Pages 326145
Total Visits 127391
Total KBytes 11533605
Total Unique Sites 10157
Total Unique URLs 6216
Total Unique Referrers 3386
Total Unique User Agents 3123
. Avg Max
Hits per Hour 718 6325
Hits per Day 17234 36852
Files per Day 14389 28135
Pages per Day 10520 24634
Sites per Day 327 1486
Visits per Day 4109 6251
KBytes per Day 372052 709912
Hits by Response Code
Code 200 - OK 83.49% 446072
Code 206 - Partial Content 0.04% 226
Code 301 - Moved Permanently 0.07% 354
Code 304 - Not Modified 0.13% 670
Code 403 - Forbidden 6.76% 36109
Code 404 - Not Found 9.48% 50665
Code 405 - Method Not Allowed 0.00% 4
Code 416 - Requested Range Not Satisfiable 0.01% 29
Code 500 - Internal Server Error 0.02% 129

What follows is a table of results that someone left in the article.
# Proton affinities (computed, gas phase, 298.15 K, from a machine-learned potential, ±2 kJ/mol)

## O=CCCC(=O)C1CCC1

ion formed	atom	proton affinity (kJ/mol)
O=CCCC(=[OH+])C1CCC1	O	882

## CCCOC(=O)c1cccc(C(C)C)c1

ion formed	atom	proton affinity (kJ/mol)
CCCOC(=[OH+])c1cccc(C(C)C)c1	O	870
CCC[OH+]C(=O)c1cccc(C(C)C)c1	O	784

Daily usage for May 2024

Daily Statistics for May 2024
Day Hits Files Pages Visits Sites KBytes
1 12631 2.36% 11145 2.50% 7329 2.25% 5313 4.17% 1486 14.63% 280391 2.43%
2 30252 5.66% 23670 5.31% 20127 6.17% 3736 2.93% 1405 13.83% 610741 5.30%
3 13095 2.45% 10962 2.46% 7665 2.35% 3432 2.69% 1137 11.19% 289547 2.51%
4 11328 2.12% 9148 2.05% 6134 1.88% 3237 2.54% 1314 12.94% 243795 2.11%
5 10278 1.92% 8978 2.01% 4988 1.53% 3112 2.44% 1416 13.94% 236949 2.05%
6 12090 2.26% 10630 2.38% 5473 1.68% 2796 2.19% 1263 12.43% 252396 2.19%
7 24324 4.55% 18806 4.22% 16292 5.00% 3441 2.70% 1191 11.73% 515848 4.47%
8 15284 2.86% 14076 3.16% 12281 3.77% 3032 2.38% 598 5.89% 354806 3.08%
9 15337 2.87% 12512 2.80% 10909 3.34% 5427 4.26% 1143 11.25% 322550 2.80%
10 17540 3.28% 14835 3.33% 11244 3.45% 3534 2.77% 998 9.83% 392776 3.41%
11 12368 2.31% 11029 2.47% 7500 2.30% 4766 3.74% 1284 12.64% 286113 2.48%
12 11390 2.13% 10336 2.32% 6013 1.84% 3811 2.99% 1104 10.87% 266060 2.31%
13 13862 2.59% 12478 2.80% 7893 2.42% 3367 2.64% 1063 10.47% 310725 2.69%
14 27969 5.24% 22055 4.94% 17258 5.29% 3817 3.00% 1115 10.98% 559954 4.85%
15 14485 2.71% 13009 2.92% 7726 2.37% 3645 2.86% 1180 11.62% 310138 2.69%
16 12622 2.36% 10648 2.39% 5761 1.77% 3183 2.50% 1124 11.07% 280142 2.43%
17 18686 3.50% 15475 3.47% 10924 3.35% 3942 3.09% 1252 12.33% 366821 3.18%
18 21311 3.99% 16687 3.74% 13756 4.22% 4235 3.32% 1221 12.02% 434948 3.77%
19 10789 2.02% 9069 2.03% 5879 1.80% 3087 2.42% 1170 11.52% 231333 2.01%
20 12659 2.37% 10933 2.45% 6025 1.85% 3150 2.47% 1271 12.51% 274645 2.38%
21 28194 5.28% 22191 4.97% 18277 5.60% 3545 2.78% 1115 10.98% 573985 4.98%
22 15357 2.87% 13658 3.06% 8055 2.47% 4787 3.76% 1095 10.78% 354018 3.07%
23 14503 2.71% 12515 2.81% 7751 2.38% 3518 2.76% 1054 10.38% 323733 2.81%
24 17428 3.26% 14713 3.30% 10599 3.25% 3695 2.90% 1043 10.27% 390403 3.38%
25 21182 3.96% 16688 3.74% 14125 4.33% 5854 4.60% 1159 11.41% 432443 3.75%
26 13573 2.54% 12018 2.69% 9073 2.78% 5136 4.03% 1191 11.73% 317582 2.75%
27 15419 2.89% 13810 3.10% 8750 2.68% 6251 4.91% 1322 13.02% 354552 3.07%
28 36852 6.90% 28135 6.31% 24634 7.55% 6051 4.75% 1326 13.06% 709912 6.16%
29 19678 3.68% 17447 3.91% 13752 4.22% 5641 4.43% 1172 11.54% 487531 4.23%
30 12827 2.40% 10764 2.41% 5927 1.82% 3701 2.91% 850 8.37% 282866 2.45%
31 20945 3.92% 17652 3.96% 14025 4.30% 5156 4.05% 992 9.77% 485900 4.21%

Hourly usage for May 2024

Hourly Statistics for May 2024
Hour Hits Files Pages KBytes
Avg Total Avg Total Avg Total Avg Total
0 695 21567 4.04% 563 17461 3.91% 481 14929 4.58% 15289 473961 4.11%
1 520 16136 3.02% 422 13083 2.93% 357 11097 3.40% 11972 371138 3.22%
2 408 12662 2.37% 343 10653 2.39% 297 9216 2.83% 9110 282403 2.45%
3 522 16210 3.03% 463 14353 3.22% 428 13286 4.07% 12490 387198 3.36%
4 456 14144 2.65% 382 11851 2.66% 312 9685 2.97% 11742 364009 3.16%
5 581 18034 3.38% 499 15487 3.47% 429 13323 4.08% 14025 434761 3.77%
6 453 14057 2.63% 405 12571 2.82% 297 9209 2.82% 10821 335445 2.91%
7 495 15355 2.87% 448 13908 3.12% 296 9194 2.82% 11876 368156 3.19%
8 563 17483 3.27% 497 15435 3.46% 294 9121 2.80% 12445 385798 3.34%
9 636 19721 3.69% 556 17256 3.87% 315 9788 3.00% 13054 404689 3.51%
10 1224 37952 7.10% 1014 31440 7.05% 785 24362 7.47% 25344 785660 6.81%
11 1114 34545 6.47% 874 27107 6.08% 652 20228 6.20% 22764 705691 6.12%
12 1079 33474 6.27% 846 26249 5.88% 626 19434 5.96% 22086 684673 5.94%
13 1099 34078 6.38% 852 26420 5.92% 647 20084 6.16% 21963 680838 5.90%
14 747 23160 4.33% 649 20144 4.52% 417 12928 3.96% 15614 484032 4.20%
15 657 20384 3.82% 565 17520 3.93% 352 10913 3.35% 13840 429042 3.72%
16 890 27607 5.17% 729 22599 5.07% 517 16049 4.92% 19267 597286 5.18%
17 806 25013 4.68% 631 19580 4.39% 456 14149 4.34% 16662 516516 4.48%
18 612 18990 3.55% 522 16198 3.63% 345 10718 3.29% 12836 397911 3.45%
19 484 15019 2.81% 431 13375 3.00% 253 7868 2.41% 11049 342516 2.97%
20 525 16301 3.05% 472 14648 3.28% 241 7500 2.30% 11170 346282 3.00%
21 735 22804 4.27% 669 20741 4.65% 467 14479 4.44% 16310 505620 4.38%
22 1055 32728 6.13% 881 27322 6.13% 714 22134 6.79% 22545 698910 6.06%
23 865 26834 5.02% 666 20671 4.63% 530 16451 5.04% 17776 551070 4.78%

Top 30 of 6216 Total URLs
# Hits KBytes URL
1 12321 2.31% 279554 2.42% /news/news.phtml
2 10498 1.96% 32944 0.29% /news/print/
3 9736 1.82% 256352 2.22% /
4 7391 1.38% 397 0.00% /robots.txt
5 5408 1.01% 145612 1.26% /public/art/tom12/sample_art.phtml
6 5248 0.98% 136183 1.18% /public/art/tom16/sample_art.phtml
7 4202 0.79% 112062 0.97% /public/art/tom14/sample_art.phtml
8 4182 0.78% 9608 0.08% /medline-4/pattern4/main.css
9 4178 0.78% 110997 0.96% /public/art/tom13/sample_art.phtml
10 3814 0.71% 111681 0.97% /public/art/tom24/sample_art.phtml
11 3502 0.66% 98094 0.85% /public/art/tom21/sample_art.phtml
12 3343 0.63% 93437 0.81% /public/art/tom19/sample_art.phtml
13 2979 0.56% 80091 0.69% /public/art/tom15/sample_art.phtml
14 2894 0.54% 1124 0.01% /css/main-new.css
15 2882 0.54% 54364 0.47% /public/new/
16 2624 0.49% 6039 0.05% /medline-4/pattern4/main_mob.css
17 2433 0.46% 46067 0.40% /bshop/sampleall/
18 2432 0.46% 58531 0.51% /public/art/tom11/sample_art.phtml
19 1886 0.35% 54264 0.47% /public/art/tom22/sample_art.phtml
20 1839 0.34% 60067 0.52% /public/art/tom23/sample_art.phtml
21 1834 0.34% 43130 0.37% /public/last/
22 1784 0.33% 120460 1.04% /public/engvers.phtml
23 1664 0.31% 122261 1.06% /search/art/
24 1650 0.31% 180759 1.57% /public/new/autors.phtml
25 1642 0.31% 124154 1.08% /public/clinic/hirurg/oncology.phtml
26 1640 0.31% 255260 2.21% /public/clinic/terap/toxicology.phtml
27 1636 0.31% 23285 0.20% /public/new/mail/
28 1618 0.30% 65674 0.57% /public/clinic/terap/haematology.phtml
29 1617 0.30% 48338 0.42% /public/clinic/hirurg/ophthalmology.phtml
30 1604 0.30% 100115 0.87% /public/clinic/hirurg/surgery.phtml

Top 10 of 6216 Total URLs By KBytes
# Hits KBytes URL
1 1532 0.29% 320685 2.78% /public/razdels/clinmed.phtml
2 1027 0.19% 303163 2.63% /bshop/search/
3 12321 2.31% 279554 2.42% /news/news.phtml
4 9736 1.82% 256352 2.22% /
5 1640 0.31% 255260 2.21% /public/clinic/terap/toxicology.phtml
6 1440 0.27% 194113 1.68% /public/razdels/fizhimbio.phtml
7 1650 0.31% 180759 1.57% /public/new/autors.phtml
8 5408 1.01% 145612 1.26% /public/art/tom12/sample_art.phtml
9 5248 0.98% 136183 1.18% /public/art/tom16/sample_art.phtml
10 1642 0.31% 124154 1.08% /public/clinic/hirurg/oncology.phtml

Top 10 of 3952 Total Entry Pages
# Hits Visits URL
1 9736 1.82% 8384 6.88% /
2 12321 2.31% 3998 3.28% /news/news.phtml
3 10498 1.96% 2358 1.94% /news/print/
4 5408 1.01% 1659 1.36% /public/art/tom12/sample_art.phtml
5 5248 0.98% 1626 1.33% /public/art/tom16/sample_art.phtml
6 2433 0.46% 1460 1.20% /bshop/sampleall/
7 4202 0.79% 1375 1.13% /public/art/tom14/sample_art.phtml
8 4178 0.78% 1317 1.08% /public/art/tom13/sample_art.phtml
9 2882 0.54% 1274 1.05% /public/new/
10 3814 0.71% 1219 1.00% /public/art/tom24/sample_art.phtml

Top 10 of 3968 Total Exit Pages
# Hits Visits URL
1 9736 1.82% 6633 5.45% /
2 12321 2.31% 4105 3.37% /news/news.phtml
3 10498 1.96% 2397 1.97% /news/print/
4 2882 0.54% 1884 1.55% /public/new/
5 5248 0.98% 1709 1.40% /public/art/tom16/sample_art.phtml
6 5408 1.01% 1630 1.34% /public/art/tom12/sample_art.phtml
7 2433 0.46% 1429 1.17% /bshop/sampleall/
8 4202 0.79% 1359 1.12% /public/art/tom14/sample_art.phtml
9 4178 0.78% 1339 1.10% /public/art/tom13/sample_art.phtml
10 3814 0.71% 1199 0.98% /public/art/tom24/sample_art.phtml

Top 30 of 10157 Total Sites
# Hits Files KBytes Visits Hostname
1 167520 31.36% 136321 30.56% 2775655 24.07% 12548 9.85% Invalid
2 61628 11.54% 44442 9.96% 1158484 10.04% 515 0.40%
3 31359 5.87% 29910 6.71% 1663265 14.42% 1530 1.20%
4 15004 2.81% 10936 2.45% 373677 3.24% 4554 3.57%
5 10216 1.91% 8308 1.86% 195296 1.69% 27 0.02%
6 6227 1.17% 4639 1.04% 165180 1.43% 3838 3.01%
7 6065 1.14% 4370 0.98% 154971 1.34% 1706 1.34%
8 5734 1.07% 5123 1.15% 126310 1.10% 1 0.00%
9 4716 0.88% 3334 0.75% 82865 0.72% 440 0.35%
10 4658 0.87% 3784 0.85% 129827 1.13% 2949 2.31%
11 4636 0.87% 3350 0.75% 85623 0.74% 471 0.37%
12 4453 0.83% 3141 0.70% 78811 0.68% 464 0.36%
13 3730 0.70% 2659 0.60% 94049 0.82% 1258 0.99%
14 2613 0.49% 2456 0.55% 65254 0.57% 9 0.01%
15 2558 0.48% 1940 0.43% 67150 0.58% 1552 1.22%
16 2322 0.43% 1973 0.44% 59028 0.51% 890 0.70%
17 2013 0.38% 1975 0.44% 45243 0.39% 10 0.01%
18 1851 0.35% 1571 0.35% 39650 0.34% 369 0.29%
19 1811 0.34% 1515 0.34% 43529 0.38% 888 0.70%
20 1629 0.30% 1185 0.27% 44226 0.38% 1040 0.82%
21 1469 0.27% 1094 0.25% 36751 0.32% 1032 0.81%
22 1363 0.26% 1260 0.28% 30807 0.27% 154 0.12%
23 1336 0.25% 1072 0.24% 31010 0.27% 772 0.61%
24 970 0.18% 713 0.16% 29924 0.26% 695 0.55%
25 961 0.18% 667 0.15% 23042 0.20% 268 0.21%
26 799 0.15% 737 0.17% 23901 0.21% 363 0.28%
27 764 0.14% 643 0.14% 18671 0.16% 34 0.03%
28 553 0.10% 401 0.09% 13523 0.12% 197 0.15%
29 542 0.10% 542 0.12% 14249 0.12% 4 0.00%
30 518 0.10% 479 0.11% 14766 0.13% 317 0.25%

Top 10 of 10157 Total Sites By KBytes
# Hits Files KBytes Visits Hostname
1 167520 31.36% 136321 30.56% 2775655 24.07% 12548 9.85% Invalid
2 31359 5.87% 29910 6.71% 1663265 14.42% 1530 1.20%
3 61628 11.54% 44442 9.96% 1158484 10.04% 515 0.40%
4 15004 2.81% 10936 2.45% 373677 3.24% 4554 3.57%
5 10216 1.91% 8308 1.86% 195296 1.69% 27 0.02%
6 6227 1.17% 4639 1.04% 165180 1.43% 3838 3.01%
7 6065 1.14% 4370 0.98% 154971 1.34% 1706 1.34%
8 4658 0.87% 3784 0.85% 129827 1.13% 2949 2.31%
9 5734 1.07% 5123 1.15% 126310 1.10% 1 0.00%
10 3730 0.70% 2659 0.60% 94049 0.82% 1258 0.99%

Top 30 of 3386 Total Referrers
# Hits Referrer
1 377597 70.68% - (Direct Request)
2 3427 0.64%
3 2607 0.49%
4 311 0.06%
5 276 0.05%
6 263 0.05%
7 156 0.03%
8 76 0.01%
9 69 0.01%
10 56 0.01%
11 53 0.01%
12 46 0.01%
13 43 0.01%
14 40 0.01%
15 37 0.01%
16 37 0.01%
17 36 0.01%
18 35 0.01%
19 35 0.01%
20 33 0.01%
21 32 0.01%
22 27 0.01%
23 26 0.00%
24 25 0.00%
25 15 0.00%
26 15 0.00%
27 15 0.00%
28 14 0.00% MEDLINE.RU
29 14 0.00%
30 13 0.00%

Top 20 of 137 Total Search Strings
# Hits Search String
1 11 4.55%
2 9 3.72%
3 9 3.72%
4 9 3.72% Психологические особенности детей переживших онкологические заболе
5 8 3.31%
6 7 2.89%
7 7 2.89%
8 6 2.48%
9 6 2.48%
10 5 2.07%
11 5 2.07%
12 5 2.07%
13 5 2.07%
14 4 1.65%
15 3 1.24%
16 3 1.24% medline
17 3 1.24% эверолимус мониторинг
18 2 0.83%
19 2 0.83%
20 2 0.83%

Top 15 of 3123 Total User Agents
# Hits User Agent
1 121511 22.74% Mozilla/5.0 (X11; Linux x86_64) AppleWebKit/537.36 (KHTML, like Gecko) Chrome/73.0.3683.86 Safari/537.36
2 35123 6.57% Googlebot/2.1 (+
3 31359 5.87% Mozilla/5.0 (Windows NT 6.1; Win64; x64; rv:57.0) Gecko/20100101 Firefox/57.0
4 21022 3.93% Mozilla/5.0 AppleWebKit/537.36 (KHTML, like Gecko; compatible; bingbot/2.0; + Chrome/116.0.19
5 16283 3.05% Mozilla/5.0 (compatible; AhrefsBot/7.0; +
6 15181 2.84% Mozilla/5.0 (Windows NT 10.0; Win64; x64) AppleWebKit/537.36 (KHTML, like Gecko) Chrome/ Safari/537.36
7 13805 2.58% Mozilla/5.0 (Macintosh; Intel Mac OS X 10_10_1) AppleWebKit/600.2.5 (KHTML, like Gecko) Version/8.0.2 Safari/600.2.5 (Amazonb
8 13487 2.52% Mozilla/5.0 (Windows NT 10.0; Win64; x64) AppleWebKit/537.36 (KHTML, like Gecko) Chrome/ YaBrowser/ Safari/5
9 12278 2.30% Mozilla/5.0 (Linux; Android 10; K) AppleWebKit/537.36 (KHTML, like Gecko) Chrome/ Mobile Safari/537.36
10 11785 2.21% Mozilla/5.0 (compatible; SemrushBot/7~bl; +
11 11712 2.19% Mozilla/5.0 (iPhone; CPU iPhone OS 17_4_1 like Mac OS X) AppleWebKit/605.1.15 (KHTML, like Gecko) Version/17.4.1 Mobile/15E14
12 11376 2.13% facebookexternalhit/1.1 (+
13 10340 1.94% Mozilla/5.0 (compatible; YandexBot/3.0; +
14 10216 1.91% serpstatbot/2.1 (advanced backlink tracking bot;;
15 5860 1.10% Mozilla/5.0 (compatible; DotBot/1.2; +;

Usage by Country for May 2024

Top 30 of 85 Total Countries
# Hits Files KBytes Country
1 208052 38.94% 170520 38.23% 4717111 40.90% Commercial (com)
2 183231 34.30% 147913 33.16% 3048742 26.43% Unresolved/Unknown
3 91257 17.08% 83993 18.83% 2758711 23.92% Russian Federation
4 22296 4.17% 18557 4.16% 483598 4.19% Network (net)
5 13354 2.50% 11151 2.50% 265326 2.30% Germany
6 5182 0.97% 4854 1.09% 116413 1.01% European Union
7 2570 0.48% 2374 0.53% 39474 0.34% Belarus
8 2110 0.39% 1977 0.44% 23896 0.21% Kazakhstan
9 1432 0.27% 1355 0.30% 16376 0.14% Kyrgyzstan
10 544 0.10% 507 0.11% 8882 0.08% Uzbekistan
11 329 0.06% 300 0.07% 5089 0.04% Non-Profit (org)
12 253 0.05% 181 0.04% 6251 0.05% United States
13 240 0.04% 229 0.05% 1988 0.02% Poland
14 234 0.04% 219 0.05% 2297 0.02% Soviet Union
15 221 0.04% 200 0.04% 1580 0.01% Professional (pro)
16 193 0.04% 143 0.03% 1848 0.02% Turks and Caicos Islands
17 166 0.03% 76 0.02% 1313 0.01% Armenia
18 149 0.03% 22 0.00% 2591 0.02% Colombia
19 146 0.03% 18 0.00% 413 0.00% Brazil
20 141 0.03% 13 0.00% 311 0.00% Japan
21 136 0.03% 128 0.03% 7422 0.06% Czech Republic
22 129 0.02% 1 0.00% 202 0.00% Indonesia
23 126 0.02% 0 0.00% 198 0.00% Cameroon
24 118 0.02% 108 0.02% 1730 0.01% Address Routing (arpa)
25 116 0.02% 112 0.03% 1730 0.02% Moldova
26 103 0.02% 96 0.02% 1518 0.01% Estonia
27 102 0.02% 94 0.02% 718 0.01% Montenegro
28 100 0.02% 96 0.02% 477 0.00% France
29 73 0.01% 67 0.02% 1079 0.01% Ukraine
30 67 0.01% 57 0.01% 3480 0.03% Hungary

Generated by Webalizer Version 2.23